In the Sengoku period (from the middle of the 15th century to the beginning of the 16the century), the Kisabe Castle was built in the current Kisabe area. The Kisabe Castle was a rare castle on a plain, although many castles were built on craggy peaks due to defensive reasons.

It is said that the Kisabe Castle was a wooden structure directly on ground unlike the Osaka Castle and the Himeji Castle, which were built on stone walls. The reason is that the Osaka Castle and the Himeji Castle are castle models early in the 16th century. The Kisabe Castle was allegedly a building in the middle of the 15th century and did not have a tower (Tenshukaku) and a small keep (Sho Tenshu) like castles in the beginning of the 16 century.
Katano is located in the Kawachi area. In the Muromachi period, it used to be controlled by the Hatakeyama, who was designated as the Kawachi Shugo Daimyo. The ‘Shugo Daimyos’ system developed in the Muromachi period. They had not only military power to enforce Muromachi Shogunate’s orders and to reconcile conflicts between local land owners but also economic power to collect taxes. But, Shugo Daimyos‘ subordinates, in effect, did Daimyo’s duties in each province since Daimyos controlled some separated areas and resided in Kyoto for quickly responding to Muromachi Shogunate’s requests. Hence, the Kawachi Shugo Daimyo, the Hatakeyama, also bade his subordinates (the Yusa, the Kisawa, and the Yasumi) govern the Kawachi area. In three subordinates, the Yasumi was in charge of the Katano area.
Kiyonori Yasumi allegedly ordered the construction of the Kisabe Castle in the Nanbokucho period. However, there are no concrete materials proving the allegation. The chronicle of Nobunaga Oda, ‘Shinchokoki‘, refers to the Kisabe Castle. It is written about the period from 1568 to 1582 and is regarded as an important source to learn the Japanese medieval era, particularly the Sengoku period. Hence, at least, the historical fact that the Kisabe castle already existed in the middle of 16th century can be confirmed, although it is unclear when it was built.
Katano was on a significant rode to access from Kyoto and the central Osaka to Nara (see Image1). When Nobunaga Oda initially came to Kyoto, hostile forces such as Ishiyama Honganji in central Osaka, marchants in Sakai, and the Azai-Asakura coalition in Echizen remained. Particularly, in the Nara area, Hisahide Matsunaga, who was a superior strategist, attempted to occupy Katano for making a junction under his control.
Image1. The Kisabe Castle laid on an important junction between Higashi Koya Kaido and Kaigake no Michi.
K., Nakai (2013) Kisabejyo: Sono Rekishi to Kozo (The Kisabe Castle: Its History and Structure), in Katano Bunkazai Dayori, Katano Foundation of Cultural Heritage.
+++
Bond dissociation enthalpies (calculated, gas phase, 298.15 K, from a machine-learned potential, ±0.5 kcal/mol):

CCCCc1cccc(OC)c1:

| bond | radicals formed | bond dissociation enthalpy (kcal/mol) |
| --- | --- | --- |
| C-H | CCCCc1[c]ccc(OC)c1 + [H] | 113.5 |
| C-H | CCCCc1cc[c]c(OC)c1 + [H] | 112.8 |
| C-H | CCCCc1[c]c(OC)ccc1 + [H] | 112.4 |
| C-H | CCCCc1c[c]cc(OC)c1 + [H] | 112.2 |
| C-C | [CH2]CCC + COc1c[c]ccc1 | 102.5 |
| C-O | CCCCc1c[c]ccc1 + C[O] | 101.6 |
| C-H | [CH2]CCCc1cccc(OC)c1 + [H] | 101.4 |
| C-H | CC[CH]Cc1cccc(OC)c1 + [H] | 99.2 |
| C-H | C[CH]CCc1cccc(OC)c1 + [H] | 98.7 |
| C-H | [CH2]Oc1cccc(CCCC)c1 + [H] | 97.5 |
| C-C | [CH3] + [CH2]CCc1cccc(OC)c1 | 89.5 |
| C-C | [CH2]C + [CH2]Cc1cccc(OC)c1 | 89.0 |
| C-H | CCC[CH]c1cccc(OC)c1 + [H] | 87.9 |
| C-C | [CH2]CC + [CH2]c1cccc(OC)c1 | 77.1 |
| C-O | CCCCc1cccc([O])c1 + [CH3] | 64.6 |

CC(N)CC(C)(C)C:

| bond | radicals formed | bond dissociation enthalpy (kcal/mol) |
| --- | --- | --- |
| C-H | [CH2]C(N)CC(C)(C)C + [H] | 101.6 |
| C-H | [CH2]C(C)(C)CC(C)N + [H] | 100.8 |
| N-H | CC([NH])CC(C)(C)C + [H] | 99.4 |
| C-H | CC(N)[CH]C(C)(C)C + [H] | 98.5 |
| C-H | C[C](N)CC(C)(C)C + [H] | 89.3 |
| C-C | C[C](C)CC(C)N + [CH3] | 84.7 |
| C-C | [CH2]C(C)N + C[C](C)C | 84.7 |
| C-N | C[CH]CC(C)(C)C + [NH2] | 83.8 |
| C-C | [CH3] + CC(C)(C)C[CH]N | 80.9 |
| C-C | C[CH]N + [CH2]C(C)(C)C | 80.5 |

* * *

# Proton affinities (calculated, isolated molecules, 298.15 K, ±2 kJ/mol)

## CC#CC=CO[Si](C)(C)C

ion formed,atom,proton affinity (kJ/mol)
CC#CC=C[OH+][Si](C)(C)C,O,841

## CC(=O)CC1=CCC1

ion formed,atom,proton affinity (kJ/mol)
CC(=[OH+])CC1=CCC1,O,852

## NCC(F)Cc1ccc(Cl)cc1

ion formed,atom,proton affinity (kJ/mol)
[NH3+]CC(F)Cc1ccc(Cl)cc1,N,925

## O=CCC#Cc1ccco1

ion formed,atom,proton affinity (kJ/mol)
[OH+]=CCC#Cc1ccco1,O,804
+++
*I owe many thanks to Mr. Hideji Takao, who gave me many useful materials about the Kisabe Castle.
Go on to Chapter 5 the Kisabe Castle (part 2)